Repeat everything further on word for word.

+++
Relaxed crystal structures (computed, machine-learned potential, ±0.05 eV per atom)

ScPd2Zn
Space group Fm-3m (No. 225), 16 atoms in the conventional cell
Cell: a = 6.292 Å
Sc ×4; neighbours 8 Pd at 2.72 Å, 6 Zn at 3.15 Å
Zn ×4; neighbours 8 Pd at 2.72 Å, 6 Sc at 3.15 Å
Pd ×8; neighbours 4 Zn at 2.72 Å, 4 Sc at 2.72 Å, 6 Pd at 3.15 Å
Volume 62.3 Å³ per formula unit, formation energy -3.33 eV per formula unit

ScPdZn
Space group Cmcm (No. 63), 12 atoms in the conventional cell
Cell: a = 4.276 Å, b = 9.071 Å, c = 5.247 Å
Sc ×4; neighbours 5 Pd at 2.75–2.81 Å, 6 Zn at 2.97–3.13 Å, 4 Sc at 3.47 Å
Zn ×4; neighbours 2 Zn at 2.62 Å, 4 Pd at 2.66 Å, 6 Sc at 2.97–3.13 Å
Pd ×4; neighbours 4 Zn at 2.66 Å, 5 Sc at 2.75–2.81 Å, 2 Pd at 3.16 Å
Volume 50.9 Å³ per formula unit, formation energy -2.20 eV per formula unit

PdSe
Space group P4_2/mbc (No. 135), 48 atoms in the conventional cell
Cell: a = 11.542 Å, c = 6.986 Å
Pd ×8; neighbours 4 Se at 2.40–2.44 Å
Pd ×8; neighbours 4 Se at 2.44–2.46 Å
Pd ×8; neighbours 4 Se at 2.42 Å
Se ×16; neighbours 4 Pd at 2.44–2.46 Å
Se ×8; neighbours 4 Pd at 2.40–2.42 Å
Volume 38.8 Å³ per formula unit, formation energy -0.78 eV per formula unit

Pd17Se15
Space group Pm-3m (No. 221), 64 atoms in the conventional cell
Cell: a = 10.567 Å
Pd ×24; neighbours 4 Se at 2.42–2.50 Å
Pd ×3; neighbours 4 Se at 2.53 Å
Pd ×1; neighbours 6 Se at 2.54 Å
Pd ×6; neighbours 4 Se at 2.43 Å
Se ×6; neighbours 5 Pd at 2.50–2.54 Å
Se ×12; neighbours 5 Pd at 2.49–2.53 Å
Se ×12; neighbours 4 Pd at 2.42 Å
Volume 589.9 Å³ per formula unit, formation energy -11.78 eV per formula unit

-----

Crystal structures of HoFe6Ga6 (calculated, machine-learned potential, ±7 meV/atom)

1) Immm, 183.3 Å³ per formula unit, relative energy 0 meV/atom
   Ho: 8 Ga at 2.83–2.97 Å, 12 Fe at 3.24–3.27 Å
   Ga: 6 Fe at 2.53–2.60 Å, 2 Ga at 2.86 Å, 2 Ho at 2.97 Å
   Ga: 6 Fe at 2.56–2.59 Å, 3 Ga at 2.69–2.86 Å, 1 Ho at 2.97 Å
   Ga: 6 Fe at 2.59–2.62 Å, 1 Ga at 2.82 Å, 1 Ho at 2.83 Å
   Fe: 4 Fe at 2.50 Å, 6 Ga at 2.53–2.59 Å, 2 Ho at 3.27 Å
   Fe: 4 Fe at 2.50 Å, 6 Ga at 2.56–2.62 Å, 2 Ho at 3.24 Å

2) Fmmm, 189.2 Å³ per formula unit, relative energy 131 meV/atom
   Ho: 8 Ga at 3.00–3.27 Å, 12 Fe at 3.16–3.31 Å
   Ga: 4 Fe at 2.55 Å, 6 Ga at 2.59–2.77 Å, 2 Ho at 3.27 Å
   Ga: 6 Fe at 2.52–2.91 Å, 3 Ga at 2.56–2.77 Å, 1 Ho at 3.00 Å
   Fe: 4 Fe at 2.47–2.61 Å, 6 Ga at 2.55–2.91 Å, 2 Ho at 3.16 Å
   Fe: 6 Fe at 2.49–2.59 Å, 4 Ga at 2.52 Å, 2 Ho at 3.31 Å


Relaxed crystal structures (±0.05 eV/atom)

Ho2SiGe
Space group Amm2 (No. 38), 8 atoms in the conventional cell
Cell: a = 3.862 Å, b = 4.207 Å, c = 10.480 Å
Ho ×2 at 0.5000 0.5000 0.3609; neighbours 4 Si at 2.92 Å, 3 Ge at 2.94–3.12 Å, 10 Ho at 3.51–4.21 Å
Ho ×2 at 0.0000 0.0000 0.1405; neighbours 3 Si at 2.91–3.14 Å, 4 Ge at 2.92 Å, 10 Ho at 3.51–4.21 Å
Si ×2 at 0.0000 0.0000 0.4184; neighbours 2 Ge at 2.57 Å, 7 Ho at 2.91–3.14 Å
Ge ×2 at 0.5000 0.5000 0.0803; neighbours 2 Si at 2.57 Å, 7 Ho at 2.92–3.12 Å
Volume 85.1 Å³ per formula unit, formation energy −0.926 eV/atom

LiFeP4O12
Space group C2/c (No. 15), 72 atoms in the conventional cell
Cell: a = 15.187 Å, b = 7.243 Å, c = 9.486 Å, β = 122.47 °
Li ×4 at 0.0000 0.3031 0.7500; neighbours 6 O at 1.86–2.37 Å
Fe ×4 at 0.5000 0.6409 0.2500; neighbours 6 O at 1.99–2.04 Å
P ×8 at 0.3690 0.0771 0.8634; neighbours 4 O at 1.46–1.59 Å
P ×8 at 0.3638 0.3315 0.3368; neighbours 4 O at 1.48–1.58 Å
O ×8 at 0.6136 0.6453 0.4915; neighbours 1 P at 1.48 Å, 1 Fe at 2.00 Å
+++

Relaxed crystal structures (computed, machine-learned potential, ±0.05 eV per atom)

ScPd2Zn
Space group Fm-3m (No. 225), 16 atoms in the conventional cell
Cell: a = 6.292 Å
Sc ×4; neighbours 8 Pd at 2.72 Å, 6 Zn at 3.15 Å
Zn ×4; neighbours 8 Pd at 2.72 Å, 6 Sc at 3.15 Å
Pd ×8; neighbours 4 Zn at 2.72 Å, 4 Sc at 2.72 Å, 6 Pd at 3.15 Å
Volume 62.3 Å³ per formula unit, formation energy -3.33 eV per formula unit

ScPdZn
Space group Cmcm (No. 63), 12 atoms in the conventional cell
Cell: a = 4.276 Å, b = 9.071 Å, c = 5.247 Å
Sc ×4; neighbours 5 Pd at 2.75–2.81 Å, 6 Zn at 2.97–3.13 Å, 4 Sc at 3.47 Å
Zn ×4; neighbours 2 Zn at 2.62 Å, 4 Pd at 2.66 Å, 6 Sc at 2.97–3.13 Å
Pd ×4; neighbours 4 Zn at 2.66 Å, 5 Sc at 2.75–2.81 Å, 2 Pd at 3.16 Å
Volume 50.9 Å³ per formula unit, formation energy -2.20 eV per formula unit

PdSe
Space group P4_2/mbc (No. 135), 48 atoms in the conventional cell
Cell: a = 11.542 Å, c = 6.986 Å
Pd ×8; neighbours 4 Se at 2.40–2.44 Å
Pd ×8; neighbours 4 Se at 2.44–2.46 Å
Pd ×8; neighbours 4 Se at 2.42 Å
Se ×16; neighbours 4 Pd at 2.44–2.46 Å
Se ×8; neighbours 4 Pd at 2.40–2.42 Å
Volume 38.8 Å³ per formula unit, formation energy -0.78 eV per formula unit

Pd17Se15
Space group Pm-3m (No. 221), 64 atoms in the conventional cell
Cell: a = 10.567 Å
Pd ×24; neighbours 4 Se at 2.42–2.50 Å
Pd ×3; neighbours 4 Se at 2.53 Å
Pd ×1; neighbours 6 Se at 2.54 Å
Pd ×6; neighbours 4 Se at 2.43 Å
Se ×6; neighbours 5 Pd at 2.50–2.54 Å
Se ×12; neighbours 5 Pd at 2.49–2.53 Å
Se ×12; neighbours 4 Pd at 2.42 Å
Volume 589.9 Å³ per formula unit, formation energy -11.78 eV per formula unit

-----

Crystal structures of HoFe6Ga6 (calculated, machine-learned potential, ±7 meV/atom)

1) Immm, 183.3 Å³ per formula unit, relative energy 0 meV/atom
   Ho: 8 Ga at 2.83–2.97 Å, 12 Fe at 3.24–3.27 Å
   Ga: 6 Fe at 2.53–2.60 Å, 2 Ga at 2.86 Å, 2 Ho at 2.97 Å
   Ga: 6 Fe at 2.56–2.59 Å, 3 Ga at 2.69–2.86 Å, 1 Ho at 2.97 Å
   Ga: 6 Fe at 2.59–2.62 Å, 1 Ga at 2.82 Å, 1 Ho at 2.83 Å
   Fe: 4 Fe at 2.50 Å, 6 Ga at 2.53–2.59 Å, 2 Ho at 3.27 Å
   Fe: 4 Fe at 2.50 Å, 6 Ga at 2.56–2.62 Å, 2 Ho at 3.24 Å

2) Fmmm, 189.2 Å³ per formula unit, relative energy 131 meV/atom
   Ho: 8 Ga at 3.00–3.27 Å, 12 Fe at 3.16–3.31 Å
   Ga: 4 Fe at 2.55 Å, 6 Ga at 2.59–2.77 Å, 2 Ho at 3.27 Å
   Ga: 6 Fe at 2.52–2.91 Å, 3 Ga at 2.56–2.77 Å, 1 Ho at 3.00 Å
   Fe: 4 Fe at 2.47–2.61 Å, 6 Ga at 2.55–2.91 Å, 2 Ho at 3.16 Å
   Fe: 6 Fe at 2.49–2.59 Å, 4 Ga at 2.52 Å, 2 Ho at 3.31 Å


Relaxed crystal structures (±0.05 eV/atom)

Ho2SiGe
Space group Amm2 (No. 38), 8 atoms in the conventional cell
Cell: a = 3.862 Å, b = 4.207 Å, c = 10.480 Å
Ho ×2 at 0.5000 0.5000 0.3609; neighbours 4 Si at 2.92 Å, 3 Ge at 2.94–3.12 Å, 10 Ho at 3.51–4.21 Å
Ho ×2 at 0.0000 0.0000 0.1405; neighbours 3 Si at 2.91–3.14 Å, 4 Ge at 2.92 Å, 10 Ho at 3.51–4.21 Å
Si ×2 at 0.0000 0.0000 0.4184; neighbours 2 Ge at 2.57 Å, 7 Ho at 2.91–3.14 Å
Ge ×2 at 0.5000 0.5000 0.0803; neighbours 2 Si at 2.57 Å, 7 Ho at 2.92–3.12 Å
Volume 85.1 Å³ per formula unit, formation energy −0.926 eV/atom

LiFeP4O12
Space group C2/c (No. 15), 72 atoms in the conventional cell
Cell: a = 15.187 Å, b = 7.243 Å, c = 9.486 Å, β = 122.47 °
Li ×4 at 0.0000 0.3031 0.7500; neighbours 6 O at 1.86–2.37 Å
Fe ×4 at 0.5000 0.6409 0.2500; neighbours 6 O at 1.99–2.04 Å
P ×8 at 0.3690 0.0771 0.8634; neighbours 4 O at 1.46–1.59 Å
P ×8 at 0.3638 0.3315 0.3368; neighbours 4 O at 1.48–1.58 Å
O ×8 at 0.6136 0.6453 0.4915; neighbours 1 P at 1.48 Å, 1 Fe at 2.00 Å